Anglo-Saxon kingdoms in southern England AD 400-750
Leverhulme Trust-funded Research Project 2006-9
Part of the Early Medieval Atlas.
Within the period AD 400-750 dynamic cultural changes saw localised 'tribal' groups coalesce into organised kingdoms or provinces; a change captured in one of the few early-medieval documents handed down to us: the Tribal Hidage. But, how did these kingdoms come into being? What stimulated these changes in society? And why were some kingdoms more successful than others? Although these questions have long been of central concern to early medieval historians, archaeological contributions to the debate have been are rare. Given the relative paucity of written evidence for this proto-historical and early historical period, this imbalance is rather surprising. This is particularly noteworthy as the archaeological record for the Anglo-Saxon cultural area in this period represents the richest phase of furnished burial in British archaeology across much of Lowland Britain.
Our pioneering project, Beyond the Tribal Hidage: Anglo-Saxon kingdoms in southern England AD 400-750, funded by the Leverhulme Trust for three years starting in September 2006, argues that the archaeological evidence is of vital importance to our present and future understanding of the first three centuries of the Anglo-Saxon era. We will conduct the first systematic study of this evidence at a broad regional scale. Quantification and analysis of burial, settlement and findspot evidence, and an assessment of the geographical context of these data, will address key questions regarding the processes and timing of English state formation. No comparable research of this type has been conducted in over thirty years, and none has sought to unify the archaeological research resource produced in the intervening period (e.g. excavation, and the Portable Antiquities Scheme) and apply technologies new to the field (e.g. relational database analysis within a GIS environment). In approach and intent this ground-breaking project has potentially a major and significant contribution to make to the study of a crucial and dynamic period.
Project aims and objectives
# Reactions of solids, 0 K (calculated, machine-learned potential)

4 GaF3 + 3 HfBr4 -> 4 GaBr3 + 3 HfF4   -6.74 ± 0.2 eV
ZrS2 + HfI4 -> ZrI4 + HfS2   -0.13 ± 0.18 eV
2 Li2Se + ZrF4 -> 4 LiF + ZrSe2   -1.65 ± 0.3 eV
4 LiF + ZrCl4 -> 4 LiCl + ZrF4   -0.94 ± 0.09 eV


2 Li3N + 3 BeCl2 → 6 LiCl + Be3N2
Formation energies (kcal/mol): Li3N −40; BeCl2 −120; LiCl −98; Be3N2 −144.
ΔE = 6×(−98) + 1×(−144) − 2×(−40) − 3×(−120) = −292 ± 13 kcal/mol

Sc2Se3 + Lu2Te3 → Sc2Te3 + Lu2Se3
Formation energies (kcal/mol): Sc2Se3 −227; Lu2Te3 −182; Sc2Te3 −165; Lu2Se3 −244.
ΔE = 1×(−165) + 1×(−244) − 1×(−227) − 1×(−182) = 0 ± 7 kcal/mol

2 ScCl3 + Lu2S3 → Sc2S3 + 2 LuCl3
Formation energies (kcal/mol): ScCl3 −227; Lu2S3 −270; Sc2S3 −255; LuCl3 −228.
ΔE = 1×(−255) + 2×(−228) − 2×(−227) − 1×(−270) = 13 ± 7 kcal/mol


2 SrTe + HfI4 → 2 SrI2 + HfTe2   -35 ± 6 kcal/mol
2 Na3N + 3 ZnF2 → 6 NaF + Zn3N2   -316 ± 13 kcal/mol
3 Rb2Se + 2 GaCl3 → 6 RbCl + Ga2Se3   -202 ± 12 kcal/mol
MgCl2 + CdO → MgO + CdCl2   -23 ± 1.9 kcal/mol
Gd2O3 + Lu2S3 → Gd2S3 + Lu2O3   -25 ± 5 kcal/mol
4 GaF3 + 3 HfSe2 → 2 Ga2Se3 + 3 HfF4   -159 ± 17 kcal/mol

-----

## Relaxed crystal structures (computed, ±5 kJ/mol per atom)

### BiCO3
Space group R-3m (No. 166), 30 atoms in the conventional cell
Cell: a = 5.042 Å, c = 17.928 Å
Bi ×6 at 0.3333 0.6667 0.5807; neighbours 6 O at 2.53 Å
C ×6 at 0.0000 0.0000 0.5842; neighbours 3 O at 1.28 Å
O ×18 at 0.8533 0.1467 0.5838; neighbours 1 C at 1.28 Å, 2 Bi at 2.53 Å
Volume 65.8 Å³ per formula unit, formation energy -628 kJ/mol

---

### KNaW2O5
Space group P1 (No. 1), 144 atoms in the conventional cell
Cell: a = 10.981 Å, b = 11.012 Å, c = 17.221 Å, α = 108.60 °, β = 108.36 °, γ = 90.41 °
K: neighbours 9 to 11 O at 2.51–3.48 Å
Na: neighbours 6 to 10 O at 2.25–3.04 Å
W: neighbours 3 to 6 O at 1.76–2.49 Å, 0 to 2 W at 2.43–2.59 Å
O: neighbours 1 to 3 W at 1.76–2.49 Å, 0 to 4 Na at 2.25–3.04 Å, 0 to 4 K at 2.51–3.48 Å
Volume 116.2 Å³ per formula unit, formation energy -1673 kJ/mol

---

### K
Space group C2 (No. 5), 10 atoms in the conventional cell
Cell: a = 6.581 Å, b = 6.476 Å, c = 16.775 Å, β = 101.12 °
K ×4 at 0.6035 0.1981 0.6999; neighbours 12 K at 4.60–4.68 Å
K ×2 at 0.0000 0.2012 0.5000; neighbours 12 K at 4.60–4.68 Å
K ×4 at 0.7014 0.6976 0.9000; neighbours 12 K at 4.62–4.66 Å
Volume 70.1 Å³ per formula unit, formation energy 0 kJ/mol

---

### Nb2SiSb2
Space group C2/m (No. 12), 10 atoms in the conventional cell
Cell: a = 4.873 Å, b = 3.695 Å, c = 11.421 Å, β = 95.56 °
Nb ×4 at 0.5356 0.5000 0.6546; neighbours 4 Si at 2.55–3.01 Å, 3 Sb at 2.88–2.97 Å, 7 Nb at 3.06–3.70 Å
Si ×2 at 0.0000 0.5000 0.5000; neighbours 8 Nb at 2.55–3.01 Å
Sb ×4 at 0.7916 0.5000 0.1489; neighbours 3 Nb at 2.88–2.97 Å, 4 Sb at 3.06 Å
Volume 102.3 Å³ per formula unit, formation energy -85 kJ/mol

---

### Li3Cr3FeO8
Space group P1 (No. 1), 30 atoms in the conventional cell
Cell: a = 5.079 Å, b = 7.651 Å, c = 7.694 Å, α = 94.09 °, β = 109.23 °, γ = 96.29 °
Li ×1 at 0.9941 0.0003 0.9908; neighbours 6 O at 2.06–2.23 Å
Li ×1 at 0.8853 0.6256 0.8863; neighbours 6 O at 2.09–2.21 Å
Li ×1 at 0.4905 0.5040 0.4927; neighbours 6 O at 2.06–2.26 Å
Li ×1 at 0.7588 0.2407 0.7536; neighbours 6 O at 2.05–2.21 Å
Li ×1 at 0.3797 0.1254 0.3735; neighbours 6 O at 2.10–2.18 Å
Li ×1 at 0.2531 0.7521 0.2565; neighbours 6 O at 2.06–2.21 Å
Cr ×1 at 0.4474 0.8139 0.9374; neighbours 6 O at 1.95–2.01 Å
Cr ×1 at 0.3099 0.4371 0.8136; neighbours 6 O at 1.86–2.00 Å
The article goes on here.
The aim of the project is to obtain a systematic characterisation of the three kingdoms of the Jutes of Kent, the South Saxons and the West Saxons in order to examine and compare regional and temporal variation in identity and society accompanying the emergence of early states. The research will adopt, for the first time, an explicitly comparative approach to assess the scale, form and complexity of neighbouring early Anglo-Saxon kingdoms; particularly as they relate to social power and the category of the individual in social construction. It will develop archaeological methods for defining the physical and institutional basis of early-state economics, and assess their relationship to agency and social dynamics.
Pasted in at this point: calculated results
____________
# Crystal structure (calculated, ±1.2 kcal/mol per atom)

ZrCrP
Space group Pnma (No. 62), 12 atoms in the conventional cell
Cell: a = 6.409 Å, b = 3.617 Å, c = 7.620 Å
Zr ×4 at 0.5348 0.2500 0.6725
Cr ×4 at 0.6348 0.2500 0.0564
P ×4 at 0.7667 0.2500 0.3662
Volume 44.2 Å³ per formula unit, formation energy -70 kcal/mol

---

# Crystal structures (±0.05 eV per atom)

ZrCr5P3
Space group P2_1/m (No. 11), 18 atoms in the conventional cell
Cell: a = 6.974 Å, b = 3.603 Å, c = 9.442 Å, β = 100.62 °
Zr ×2 at 0.1927 0.2500 0.7800; neighbours 6 P at 2.75–2.78 Å, 12 Cr at 3.08–3.55 Å, 2 Zr at 3.60 Å
Cr ×2 at 0.6832 0.2500 0.7246; neighbours 5 P at 2.48–2.51 Å, 8 Cr at 2.68–2.87 Å, 2 Zr at 3.49–3.55 Å
Cr ×2 at 0.5409 0.7500 0.9184; neighbours 4 P at 2.30–2.34 Å, 5 Cr at 2.50–2.87 Å, 3 Zr at 3.10 Å
Cr ×2 at 0.9159 0.7500 0.9151; neighbours 4 P at 2.30–2.33 Å, 5 Cr at 2.55–2.83 Å, 3 Zr at 3.08–3.11 Å
Cr ×2 at 0.6233 0.7500 0.4931; neighbours 4 P at 2.34–2.38 Å, 8 Cr at 2.51–3.47 Å, 1 Zr at 3.08 Å
Cr ×2 at 0.8757 0.2500 0.4943; neighbours 4 P at 2.37–2.43 Å, 6 Cr at 2.49–3.47 Å, 3 Zr at 3.12–3.16 Å
P ×2 at 0.0939 0.2500 0.3298; neighbours 7 Cr at 2.30–2.49 Å, 2 Zr at 2.75 Å
P ×2 at 0.5716 0.2500 0.3264; neighbours 7 Cr at 2.30–2.51 Å, 2 Zr at 2.75 Å
P ×2 at 0.7501 0.2500 0.9919; neighbours 7 Cr at 2.33–2.48 Å, 2 Zr at 2.78 Å
Volume 116.6 Å³ per formula unit, formation energy -5.67 eV per formula unit

CrPd3
Space group Pm-3m (No. 221), 4 atoms in the conventional cell
Cell: a = 3.853 Å
Cr ×1 at 0.5000 0.5000 0.5000; neighbours 12 Pd at 2.72 Å
Pd ×3 at 0.5000 0.0000 0.0000; neighbours 4 Cr at 2.72 Å, 8 Pd at 2.72 Å
Volume 57.2 Å³ per formula unit, formation energy -0.50 eV per formula unit

CrPd
Space group R-3m (No. 166), 6 atoms in the conventional cell
Cell: a = 2.750 Å, c = 13.002 Å
Cr ×3 at 0.0000 0.0000 0.0000; neighbours 6 Pd at 2.69 Å, 6 Cr at 2.75 Å
Pd ×3 at 0.3333 0.6667 0.1667; neighbours 6 Cr at 2.69 Å, 6 Pd at 2.75 Å
Volume 28.4 Å³ per formula unit, formation energy 0.14 eV per formula unit

SrCrPd2
Space group F-43m (No. 216), 16 atoms in the conventional cell
Cell: a = 6.743 Å
Sr ×4 at 0.7500 0.2500 0.2500; neighbours 10 Pd at 2.92–3.37 Å, 4 Cr at 2.92 Å, 12 Sr at 4.77 Å
Cr ×4 at 0.0000 0.0000 0.0000; neighbours 4 Sr at 2.92 Å, 10 Pd at 2.92–3.37 Å
Pd ×4 at 0.0000 0.0000 0.5000; neighbours 4 Pd at 2.92 Å, 4 Sr at 2.92 Å, 6 Cr at 3.37 Å
Pd ×4 at 0.2500 0.7500 0.7500; neighbours 4 Pd at 2.92 Å, 4 Cr at 2.92 Å, 6 Sr at 3.37 Å
Volume 76.7 Å³ per formula unit, formation energy 0.45 eV per formula unit

Pm3Cr
Space group Immm (No. 71), 8 atoms in the conventional cell
Cell: a = 3.701 Å, b = 5.404 Å, c = 11.185 Å
Pm ×4 at 0.0000 0.0000 0.7844; neighbours 4 Cr at 3.04–4.17 Å, 11 Pm at 3.36–4.82 Å
Pm ×2 at 0.5000 0.0000 0.5000; neighbours 4 Cr at 3.27 Å, 10 Pm at 3.62–3.70 Å
Cr ×2 at 0.0000 0.5000 0.5000; neighbours 12 Pm at 3.04–4.17 Å
Volume 111.8 Å³ per formula unit, formation energy 0.86 eV per formula unit

Pr3Cr
Space group Immm (No. 71), 8 atoms in the conventional cell
Cell: a = 3.748 Å, b = 5.471 Å, c = 11.354 Å
Pr ×4 at 0.5000 0.0000 0.7161; neighbours 4 Cr at 3.09–4.23 Å, 11 Pr at 3.40–4.91 Å
Pr ×2 at 0.5000 0.5000 0.5000; neighbours 4 Cr at 3.32 Å, 10 Pr at 3.68–3.75 Å
Cr ×2 at 0.5000 0.5000 0.0000; neighbours 12 Pr at 3.09–4.23 Å
Volume 116.4 Å³ per formula unit, formation energy 0.92 eV per formula unit

* * *

Crystal structures (computed, machine-learned potential, ±0.03 eV per atom)

Rb2Ba8CaSb6O2
____________
Back to the page.
It will adopt two mutually-sustaining approaches. Firstly, the detailed and systematic examination of archaeological evidence from each region will be studied for the first time using a comprehensive and comparable methodology, including burial data, archaeological evidence from excavated settlements, and find-spots of stray finds, particularly those produced by, for example, the Portable Antiquities Scheme (PAS). This research will provide data for a comparative assessment of the social and economic organisation of populations in southern England. Secondly, detailed analysis of the regional landscape context of these data and their relationship to settlement, local topography, land-ownership and food production regimes over time, will enable us to identify the economic processes underpinning state formation.
The originality of the proposed research derives from both its scope and methodological approach to a fundamental, yet neglected, topic. Although a substantial body of published work on Anglo-Saxon state formation exists focussing primarily on evidence from written sources, by contrast, archaeological research on the same theme has been relatively rare. Equally, whilst archaeological evidence often forms the basis of artefact studies and thematic syntheses (e.g. craft production; urbanisation), few studies have previously attempted an essentially archaeological approach to our understanding of the development of societies to put alongside related historical research. The significance of the project is that we will be able, for the first time, to compare sites throughout all of the territories of several early states on a like-by-like basis. It is argued that this new perspective is crucial not only to our understanding of social, political and economic organization within early kingdoms, but also to our assessment of the dynamic relationships between them. It is anticipated that our research will provide not only new interpretations and clearer understanding of the processes of kingdom formation, but may also bring to light previously unrecognised associations in the material culture used to signify identities in burial. Furthermore, as a model example of state-formation processes, the project will have significant relevance to the study of comparable past societies in different times and places on a global basis.
'''
Crystal structures of Pb5HfTi4O15 (computed, from a machine-learned potential, ±16 kJ/mol)

a) Cm, 320.7 Å³ per formula unit, energy above the lowest 0.0 kJ/mol; a = 10.003 Å, b = 5.556 Å, c = 11.859 Å, β = 103.3 °
   Hf: 6 O at 1.94–2.34 Å
   Ti: 6 O at 1.75–2.42 Å
   Pb: 8 O at 2.45–2.97 Å
   O: 1 to 2 Ti at 1.75–2.42 Å, 0 to 1 Hf at 1.94–2.34 Å, 2 to 4 Pb at 2.45–2.97 Å

b) Pmm2, 323.9 Å³ per formula unit, energy above the lowest 1.7 kJ/mol; a = 3.939 Å, b = 19.537 Å, c = 4.210 Å
   Hf: 6 O at 1.96–2.25 Å
   Ti: 6 O at 1.75–2.46 Å
   Pb: 8 O at 2.46–2.88 Å
   O: 0 to 2 Hf at 1.96–2.25 Å, 2 to 4 Pb at 2.46–2.88 Å, 0 to 2 Ti at 1.75–2.46 Å

* * *

Crystal structures of PbHfO3 (±0.8 kcal/mol)

1) Pm-3m, 69.7 Å³ per formula unit, energy above the lowest 6.3 kcal/mol
   Hf: 6 O at 2.06 Å
   Pb: 12 O at 2.91 Å
   O: 2 Hf at 2.06 Å, 4 Pb at 2.91 Å
2) Pnma, 68.6 Å³ per formula unit, energy above the lowest 1.1 kcal/mol
   Hf: 6 O at 2.08 Å
   Pb: 9 O at 2.50–3.01 Å
   O: 2 Hf at 2.08 Å, 3 Pb at 2.54–3.01 Å
   O: 2 Hf at 2.08 Å, 3 Pb at 2.50–2.93 Å
3) Pbam, 69.7 Å³ per formula unit, energy above the lowest 0.0 kcal/mol
   Hf: 6 O at 2.03–2.17 Å
   Pb: 8 O at 2.49–2.95 Å
   Pb: 6 O at 2.40–3.03 Å
   O: 2 Hf at 2.03 Å, 2 Pb at 2.95 Å
   O: 2 Hf at 2.08 Å, 2 Pb at 2.50–2.63 Å
   O: 2 Hf at 2.09 Å, 2 Pb at 2.40–2.66 Å
   O: 2 Hf at 2.04–2.17 Å, 3 Pb at 2.42–3.03 Å
   O: 2 Hf at 2.13 Å, 2 Pb at 2.49 Å
'''
Back to the page.
Project Staff
- Principal Investigator: Dr Martin Welch
- Research Assistant: Dr Sue Harrington (email:
- Postal address
Funded by the Leverhulme Trust